# Data
## Tellurides of Co (computed, ±0.03 eV per atom of the compound)

| compound | Te per Co | formation energy per Co (eV) | formation energy per Te (eV) |
| --- | --- | --- | --- |
| Co5Te6 | 1.20 | −0.46 | −0.38 |
| CoTe2 | 2.00 | −0.81 | −0.40 |

# Task
Which lines further up have "atom" in them? List them unchanged.

# Answer
## Tellurides of Co (computed, ±0.03 eV per atom of the compound)